Data.
<<<
## Reaction enthalpies from bond strengths (computed, isolated molecules, 298.15 K, bond dissociation enthalpies in kJ/mol, machine-learned potential, ±2 kJ/mol)

NCOC(=O)NCC1CC1 + hydrogen chloride, Cl -> chlorocyclopropane, ClC1CC1 + CNC(=O)OCN: ΔH 40.0 kJ/mol
  broken: C-C in NCOC(=O)NCC1CC1 380.6, Cl-H in hydrogen chloride, Cl 431.1
  formed: C-Cl in chlorocyclopropane, ClC1CC1 383.8, C-H in CNC(=O)OCN 387.9
>>>

Task.
Starting at the line with "CNC(=O)OCN: ΔH", write out the rest of the lines before this.

Answer.
NCOC(=O)NCC1CC1 + hydrogen chloride, Cl -> chlorocyclopropane, ClC1CC1 + CNC(=O)OCN: ΔH 40.0 kJ/mol
  broken: C-C in NCOC(=O)NCC1CC1 380.6, Cl-H in hydrogen chloride, Cl 431.1
  formed: C-Cl in chlorocyclopropane, ClC1CC1 383.8, C-H in CNC(=O)OCN 387.9

Saturday, January 27, 2007

100,000 Facebookers for Obama - and Counting

The Goal: to be "1 million storng for Barack" by February 5th. (Media 50 Group)

"Here is their milestones on the way to that goal:

100 - Same day (January 16th) Reached
1000 - (Jan 19th) Reached
10000 - (Jan 26th) Reached
100000 - (Feb 1st)
1000000 - (Feb 5th)

And here is their progress so far:

Its official…

100 in less than 1 hour…
1000 in just over 24 hours
10000 reached 6 days ahead of schedule
And as of this posting, they have 101,140 members."

Barack-star Appeal

Again from the Washington Post...

Obama's Intellect

From the Washington Post:

"Obama analyzed and integrated Einstein's theory of relativity, the Heisenberg uncertainty principle, as well as the concept of curved space as an alternative to gravity, for a Law Review article that Tribe wrote titled, "The Curvature of Constitutional Space."

Full article here.

Thursday, January 25, 2007

Ford Won't Endorse Obama

Soooooooo Mr. EX-congressman Ford. It was fine for you to drag Senator Obama all the way down to Tennessee to help you try to wash some of the mud off you during your reaaallllyyy nasty senate campaign last fall. Fine to use the guy with the wholesome, scholarly image, and the wife, and the daughters to lift you up after the Republicans white-womaned your a#!. Fine to try to coat your doomed efforts with a little "Barack-star-dust". Remember? The Washington Post does.

Fast forward a few months, and nooooowwww you say you have to remain neutral in the 2008 presidential race because of your consolation prize position as chairman of the Democratic Leadership Council? Dude. Come ON.

Fast forward again to election day 2008 -

Ford: "Hey Barack man, just a quick call to check in before the polls close. Need anything?"
Obama: "Texas and Florida would be nice."
Ford: "Well I don't know how they'll go but I know there are at least three votes you can count on come hell or high water...your wife's, your grandmother's and mine. Heh heh heh."

(2 minutes later)

Ford: "Hey Hillary, just a quick call to check in before the polls close. Need anything?"
Clinton: "Who is this?"
Ford: "It's Harold - hey I just wanted to say even though I had to remain neutral in public - off the record you know I voted for you right?"
Clinton: "Ickes are you on crack? Of course I know you voted for me you're my lawyer, now find out what's going on in Ohio and call me back." (Click)

Dr. Barack Wants to Do What Hillary Couldn't

At a Families U.S.A conference in Washington Senator O said:

"I am absolutely determined that by the end of the first term of the next president (ME ME ME) we should have universal health care in this country"

Obama snags healthcare as main plank in platform (AP/Washington Post)

Wednesday, January 24, 2007

What Took You So Long?

ABC says Team Obama is now aggressively smacking down the fake Madrassa story. Too bad it took them a good five days to launch a serious counter-attack.
Wake up guys. This is the big time. Take a page from the Clinton play book.

When John Edwards was giving a speech on Jan. 15th at Riverside Church in New York
he said:
"Silence is betrayal. And I believe it is a betrayal not to speak out against the escalation of the war in Iraq. If you are in Congress and you know that this war is going in the wrong is no longer O.K. to study your options and keep your own private counsel."

He didn't even mention Hillary by name and still her camp was allllllll over it. Before Johnny could say 'Happy King Day' - Hill had Howard Wolfson accusing Edwards of being a hypocrite by talking about running "positive" campaigns and then launching "political attacks on Democrats who are fighting the Bush administration's Iraq policy."

It's called "rapid" response guys. Not we'll wait until this gets unnecessarily big response.

Time: It's a Black Thing?

full story at

Tuesday, January 23, 2007

State of the Union: Where's Obama?

McCain? Yes.
Clinton? Kinda.
Lieberman? Rangel? Grassley? Yes. Yes. Yes.
All of the above got some solo face-time in prime-time during Bush's State of the Union address. A political head-shot worth millions.

But the director gave the junior senator from Illinois no close-up love. All shots of Barack Obama included senators Hillary Clinton and Ted Kennedy and a bunch of other folks.
I'm not saying anything. I'm just saying.

CNN on the Madrassa Madness

Complete with photos of a little boy Barack - CNN does some reporting to file this report in response to a report that Obama reportedly attended a Muslim religious school.

JAKARTA, Indonesia (CNN) -- Allegations that Sen. Barack Obama was educated in a radical Muslim school known as a "madrassa" are not accurate, according to CNN reporting.

Insight Magazine, which is owned by the same company as The Washington Times, reported on its Web site last week that associates of Sen. Hillary Rodham Clinton, D-New York, had unearthed information the Illinois Democrat and likely presidential candidate attended a Muslim religious school known for teaching the most fundamentalist form of Islam.

So CNN checked with the Clinton camp:

A spokesman for Clinton, who is also weighing a White House bid, denied that the campaign was the source of the Obama claim.

Monday, January 22, 2007

Media Matters Probes Obama-Madrassa Issue


"On The Big Story, Gibson read a statement from Obama's office, which said: "The idea that Senator Barack Obama attended some radical Islamic school is completely ludicrous. Senator Obama is a committed Christian and attends the United Church of Christ in Chicago."

Brownback, Richardson Also Giving Obama a Run for His Money

The Clinton Cometh

...reaction to political powerhouse's decision to run (AP/New York Newsday)

Obama: "Senator Clinton is a good friend and a colleague whom I greatly respect. I welcome her and all the candidates, not as competitors, but as allies in the work of getting our country back on track." _ Sen. Barack Obama, D-Ill., who also is running for president."

Candidates In, Potential First Ladies Out
(America's Next First Lady)